~~~
Acidities, calculated (isolated molecules, 298.15 K, machine-learned potential, ±0.02 eV)

O=C(Oc1cccc(CCO)c1)C1CCSC1:

{"ion_formed": "O=C(Oc1cccc(CCO)c1)[C-]1CCSC1", "atom": "C", "deprotonation_enthalpy_ev": 15.377}
{"ion_formed": "O=C(Oc1cccc(CC[O-])c1)C1CCSC1", "atom": "O", "deprotonation_enthalpy_ev": 15.915}

NC(=O)C1CCCC(C(=O)O)N1:

{"ion_formed": "NC(=O)C1CCCC(C(=O)[O-])N1", "atom": "O", "deprotonation_enthalpy_ev": 14.500}
{"ion_formed": "[NH-]C(=O)C1CCCC(C(=O)O)N1", "atom": "N", "deprotonation_enthalpy_ev": 15.102}
{"ion_formed": "NC(=O)C1CCCC(C(=O)O)[N-]1", "atom": "N", "deprotonation_enthalpy_ev": 15.271}
{"ion_formed": "NC(=O)C1CCC[C-](C(=O)O)N1", "atom": "C", "deprotonation_enthalpy_ev": 15.608}
{"ion_formed": "NC(=O)[C-]1CCCC(C(=O)O)N1", "atom": "C", "deprotonation_enthalpy_ev": 15.712}

CC(=O)c1cnc(F)nc1:

{"ion_formed": "[CH2-]C(=O)c1cnc(F)nc1", "atom": "C", "deprotonation_enthalpy_ev": 15.160}
~~~

How many lines before this contain "CH2-"?

1

Veteran journalists salute BC Pires

THREE veteran journalists mourned the late Basil Carlos "BC" Pires, 65, who died on Saturday by fondly recalling his biting wit.
He was a well-known newspaper columnist for decades. In Thank God Its Friday, Pires commented on a vast range of local and global issues, from the trite – such as an 18-carat gold toilet installed at the Guggenheim Museum which patrons could engage not just metaphorically but also literally/actually – to the serious such as Brexit.
His more recent offering, Trini to the Bone was a weekly series of interviews where individuals who might not otherwise be in the news spoke about how they viewed the thread of their life and how they perceived their sense of belonging to contemporary Trinidad and Tobago.
Pires allowed each interviewee to state the facts of his truth, but more so each in his own voice.
In his recent columns he chronicled his battle with cancer, from which he died.
The trio recalled how Pires had challenged society's orthodoxies with his incisive poking and prodding.
Dominic Kalipersad, CCN former group head of news, hailed him as unconventional.
"BC Pires challenged the status quo with his irreverent style, all the while seemingly trying to challenge us to analyse ourselves in non-traditional ways so as to have a fresh perspective on how we manage our affairs.
"We all also delighted in his creative way of navigating editorial rules by creating new words, such as “firetrucking” which I’m pretty sure has permanently entered the TT lexicon. An intellectual, no doubt, with an insightful approach to life and his writings."
Dale Enoch, radio host and One Caribbean Media head of news, sad he was very saddened at the passing of Pires with whom he had kept up communication during Pires' decline from cancer by writing to each other on Facebook. "We'd talk every week or two.
"He'd try to make everything funny, with his wit and humour."
Enoch said people fight and fight against cancer but the illness was scary like Hell.
"I'm very saddened by the outcome. I expected it and I think he would have expected it as well.
"I'm deeply, deeply saddened by this." He said people will miss Pires.
"BC's columns were so widely read, so widely enjoyed – his wit and his humour.
"It was so cleverly done, and we're going to miss that."
Andy Johnson, veteran columnist and broadcaster, fondly recalled working with Pires.
"He was always, I would say, excitingly provocative, as a person, not only in his writing but how he lived.
"He challenged all kinds of orthodoxies about all kinds of things."
Johnson recalled Pires once sending him to a judiciary consultation to controversially ask whether subjecting children to religious orthodoxies breached their human rights. He recalled once visiting a prominent radio station. "I remember going in early one morning and he (Pires) and Marlan Hopkinson had an argument on the air.
"Marlan was trying to stop him from saying something or taking a position on something, and he (Pires) would have none of it. They were arguing on air.
"That's who BC was. He was as unorthodox as any person I have every met.
"But he knew his onions and he could hold his end when it came to expressing himself the way that he wanted to."
Johnson recalled Pires as "the personification of uniqueness."
He added, "He was more than provocatively unique in his approach to life generally."
"Veteran journalists salute BC Pires"